This is why, dumbasses. This thread is addressed to genuine Sup Forums posters only. Oil shills, go fuck yourselves.

Other urls found in this thread:

fuck the hippies protesting it and the oil jews pushing it.

keep the environment clean. allow the pipeline to. be built with a massive damage deposit.

also approve keystone xl

Lol, oh no one acre got splashed with a bit of oil. Meanwhile trumps new manufacturing super factories he is going to build will be pumping out radioactive mercury all over you.

>this has happened two times in recent memory
>when there are millions of gallons of oil across thousands of miles of pipeline operating 24/7
that's some pretty good six-sigma shit desu
safer than most other industries

I'd put an oil pipeline in my backyard as long as it wasn't loud or anything

It will be glorious

Yeah just use trains that's so much safer. Or, ship it to China on tankers.

This oil train (owned by prominent Democrat donor Warren Buffet) killed 47 people when it derailed

Why can't you demoshits get it through your thick skulls that the oil is going to come either way?

Wtf I hate infrastructure now

You prefer that we ship them over rail that can crash and cause way more damage? Or do you not have an actual solution to the problem just like every other environmentalist.

Those protestors are likely on the payroll of Warren Buffet

Bullshit, I've specifically asked them not to cut the footlong in half at Subway and they've done it anyway.

>this has happened two times in recent memory

"According to the data, since 1986 there have been nearly 8,000 incidents (nearly 300 per year on average), resulting in more than 500 deaths (red dots on the video), more than 2,300 injuries (yellow dots on the video), and nearly $7 billion in damage."

I said no oil shill liars.

More probably it's foreign governments who prefer we continue to buy from them as opposed to developing more North American sources thus driving down the price more.

ol' colonials always fucking something up

>30 years
>7 billion in damage
>500 deaths
so literally nothing?
a california wildfire can do that in a week

>Wanting to defend the crude Jew
Sup Forums, you fucking kike lovers. tsk, tsk, keep consuming the environmentally dangerous oil jee, you race traitors.

How are we supposed to ship it then? Telekinesis?

>when the majority of oil pipeline spills are in a "literally where"


Looks like literally everywhere.

You're not. Stop using oil, you fucking cavefucks. We should have gotten off this shit decades ago, but oil plutocrats have too much invested in fucking the system.

>don't want pipeline
>won't give up driving

Seriously, unless you walk everywhere then shut the fuck up.

You're baiting, but you're right. We need to develop more nuclear power.

>stop using oil
>lol why is everyone freezing to death up there

lol ok, just give us space cares and fusion reactors to survive in -40, you know, celcius cavefuck?

>stop using oil
>5 billion people starve to death
>"we're the compassionate ones!"
Demoshits, everyone.

Is this legit? I don't see any sources but I could believe it.

One just exploded 4 miles away from me
>look up "Helena pipeline explosion"
Anyway pipelines are safer then train cars. And require very few moving parts.

How are vehicles going to operate without oil you fucking moron? You can't just be anti-oil and anti-transporting the oil you fucking retard.

keep it in your own shitty country and put it towards manufacturing what you need to switch to renewable energy, retard

alternatively, manufacture what the US needs to switch to renewable, cuck

Except the injun fuckers do want the pipe in their backyard. It's how they get paid.

Battery technology had been experimented with for centuries before internal combustion became viable, and it's still shit for propulsion, so what are the options? Hydrogen that everyone's fucking scared of or CNG at half the efficiency of gasoline.

>keep it in your own shitty country and put it towards manufacturing what you need to switch to renewable energy, retard

>renewable energy
>solar in winter
>frozen wind turbines
>frozen tidal generators

yea, ok you're a fag.

Is that Lake Megagigantic?

if denmark can do it then so can you

Do you primitives not know how to heat with electricity? We've had that technology at least since the 19th century. Come the fuck on, Canada. Jesus Christ.

>5 billion people starve to death
I see absolutely nothing wrong with this. But what you capitalcucks fail to comprehend is you're going to cause the deaths of even more because you won't stop breeding your slave army on top of a house of cards. Don't even attempt to ride a high horse through hell.

Most of this is dishonest. Batteries and capacitors are a joke because we're not putting any R&D money into them, because the oil companies are some of the most powerful on Earth.

I know leafs who WOULD vote for her if they lived in America.

They bought in to the "Trump is a monster" and "Every conspiracy theory is false except the vast right wing conspiracy trying to smear Clinton" memes.>>>
>Anonymous (ID: OZJ/ZvXC) 11/01/16(Tue)02:50:09 No.95483

No oil equals no modern civilization.

>October 4th, 2001
>drunk man with a rifle causes 13 million dollars in damages
Well if you really don't like these pipelines, you know what to do

This is bad how?

Why would I want oil spills?

someone probably fucked with the damn thing, that's caused by the very people fighting against the pipeline... self fulfilling prophecy much?

300 times per year?

Meh, they just have to turn a valve and it's over. Unlike with train cars.

>If a tiny dense peninsula can do it, so can a massive continent!

Wow wee wow lads
Yeah maybe they can all ride bikes like in Copenhagen. I'm sure Canada's massive lumber and mining industries can just convert to that.

So lets go back to killing whales and cutting down trees.

build the pipeline!

fuck buffet!

Why wouldn't you?

Free oil.

do you know what groundwater is

Its just like Nuclear power, pipelines are safer than rail transport but you would never know with all the fear mongering that drowns any reasoned debate out.

Looks better than the completely preventable train disaster that happened in Canada.

That sandwich is half his total height. How is he gonna eat it?

Also yeah those are actually pretty good numbers.

Looks like it. Cool video analysis

as far is iv seen, alot of Sup Forumsaks are tree fuckers. nazis did it so thats all good.

>batteries and capacitor get no R&D funding
retard alert. Also you know that something has to create electricity right? Even then a lot of heating in homes comes from natural gas.


>Do you primitives not know how to heat with electricity? We've had that technology at least since the 19th century. Come the fuck on, Canada. Jesus Christ.

How do you produce that electricity on a grand scale?

>I see absolutely nothing wrong with this. But what you capitalcucks fail to comprehend is you're going to cause the deaths of even more because you won't stop breeding your slave army on top of a house of cards. Don't even attempt to ride a high horse through hell.

Glad to see you are the compassionate ones.

>Most of this is dishonest. Batteries and capacitors are a joke because we're not putting any R&D money into them, because the oil companies are some of the most powerful on Earth.

Lets blame the capitalist for not making batteries good enough as I type on my 100% shitposting PC


See people want the benefits of oil and petroleum but they don't understand at all what it takes to accomplish this. See that phone by your hand? Made with petroleum. That big 60 inch TV? Petroleum. Any plastic they use petroleum. Cheaper gas prices? Need better more efficient ways to get it to the refineries. Hence a pipeline. You know how many pipelines criss cross america? Probably 10's of thousands. People will just never get it because "MUH TREES". Please realize what year it is and get on the rational side of things. Or cry about the price of gas as it climbs higher and higher. Dumbasses.

Oil and gas are as much a part of nature as those pretty green trees you like to add instagram filters too, bro.


what are they laying on the ground for? whats that meant to represent? just how lazy they are?

So why did they cut the customer here in half instead?

I bet a shiny nickel some eco neoliberal did this.

Regressive, tribalistic faggots.

who cares

Look at this map of piplines. And yet we only hear about some minor leak once in a blue moon, and never anything catastrophic. If you hate it so much, I suggest you go innawoods and forget about modern society

Lol "muh water" "muh environment" "muh natives"
Fuck off, incase any of you fuckers didn't know, when a spill happens millions of dollars go into cleaning it up and then billions of dollars is rewarded to everyone, muh natives, muh environmental agencies, and anyone else involved in lawsuits.
The only reason this would be delayed is for pure political reasoning, all the fuckwads protesting got kiked

Pipelines are 0.04 %safer than by rail fgt.
Oh and Pipelines are 99.99%

>no money into battery research
You are retarded, there is a shit ton of research going on.
T. Someone working on solid lithium ion batterys

Yes you stupid bork, buy more oil

You realise that the natives DO want the pipeline going through their backyard, right?

Despite what the media has fed you, the reason they're pissed is not because "the pipeline could potentially contaminate their water supply"

a) They already have other pipelines on their territory and that was never an issue when those pipelines were built
b) The river that this pipe could potentially leak into is being phased out as the water supply for the Indians, such that in a couple of years they won't even be using it

The real reason they're mad is because they're not going to be making any money off the pipeline

The oil company approached the Indians about building on their land and the price they demanded in rent was far too high so the company said 'okay, we'll find a way to go around'.

Now they're going around and the Indians realised their mistake because they're gonna get $0 in rent

yea man, fuck pipelines

trains are totally safer and totally farther away from populated areas

what could possibly go wrong?

>not using oil aqueducts

that's pretty cool tbqh. imagine all the wildlife that would get in there though. they'd really gum up the works

only works with certain types of oil lad.

the more viscous ones gotta be heated and pushed through with some lng

As a native (my favorite flavor of Listerine is Mint btw), my problem isnt the pipeline itself. Mine is allowing corporations to use eminent domain laws to take land.
We live in a welfare state, but it isnt the sassy black women in the ghetto spending half their checks on weaves that is bankrupting us.

Fuck off Chef, go drink some Listerine.
Indians are pissed because the pipeline isn't on their land and won't earn them any royalties.

Warren Buffet stands to lose $1billion a year if the pipeline is built, that's why his friend George Soros put him in contact with the degenerate wetbacks and Indians who are attacking working men on the pipeline now. Buffet is cutting them checks.

This domestic oil keeps us from being beholden to Saudi Arabia like crooked Hillary Clinton is.

Safer then having to truck the shit in you cuck.

Fake and gay, if there is one thing everyone knows is that pipelines never have leaks.

(simulation data from elsewhere)
~~~
**Bond dissociation enthalpy by substituent, computed (gas phase, 298.15 K, from a machine-learned potential, ±2 kJ/mol)**

| substituent | molecule | product | bond dissociation enthalpy (kJ/mol) |
| --- | --- | --- | --- |
| dimethylamino | CC(CC#N)N(C)C | [CH3] + CN(C)[CH]CC#N | 340.0 |
| amino | CC(N)CC#N | [CH3] + N#CC[CH]N | 351.5 |
| methylthio | CSC(C)CC#N | CS[CH]CC#N + [CH3] | 351.9 |
| mercapto | CC(S)CC#N | [CH3] + N#CC[CH]S | 356.0 |
| isopropyl | CC(C)C(C)CC#N | CC(C)[CH]CC#N + [CH3] | 373.6 |
| ethyl | CCC(C)CC#N | CC[CH]CC#N + [CH3] | 376.7 |
| methyl | CC(C)CC#N | [CH3] + C[CH]CC#N | 377.5 |
| nitro | CC(CC#N)[N+](=O)[O-] | [CH3] + N#CC[CH][N+](=O)[O-] | 377.8 |
| benzyl | CC(CC#N)Cc1ccccc1 | [CH3] + N#CC[CH]Cc1ccccc1 | 381.1 |
| H | CCCC#N | [CH3] + [CH2]CC#N | 381.9 |
| bromo | CC(Br)CC#N | [CH3] + N#CC[CH]Br | 382.1 |
| fluoro | CC(F)CC#N | [CH3] + N#CC[CH]F | 394.9 |

| substituent | molecule | product | bond dissociation enthalpy (kJ/mol) |
| --- | --- | --- | --- |
| mercapto | CC(=O)NCCCCCS | CC(=O)NCCC[CH]CS + [H] | 401.0 |
| methoxy | COCCCCCNC(C)=O | COC[CH]CCCNC(C)=O + [H] | 406.4 |
| acetyl | CC(=O)CCCCCNC(C)=O | CC(=O)C[CH]CCCNC(C)=O + [H] | 407.7 |
| benzyl | CC(=O)NCCCCCCc1ccccc1 | CC(=O)NCCC[CH]CCc1ccccc1 + [H] | 408.7 |
| tert-butyl | CC(=O)NCCCCCC(C)(C)C | CC(=O)NCCC[CH]CC(C)(C)C + [H] | 409.2 |
| hydroxy | CC(=O)NCCCCCO | CC(=O)NCCC[CH]CO + [H] | 409.6 |
| cyclopropyl | CC(=O)NCCCCCC1CC1 | CC(=O)NCCC[CH]CC1CC1 + [H] | 410.4 |
| methoxycarbonyl | COC(=O)CCCCCNC(C)=O | COC(=O)C[CH]CCCNC(C)=O + [H] | 412.1 |
| dimethylamino | CC(=O)NCCCCCN(C)C | CC(=O)NCCC[CH]CN(C)C + [H] | 412.2 |
| H | CCCCCNC(C)=O | C[CH]CCCNC(C)=O + [H] | 412.7 |
| methyl | CCCCCCNC(C)=O | CC[CH]CCCNC(C)=O + [H] | 414.4 |
| trifluoromethyl | CC(=O)NCCCCCC(F)(F)F | CC(=O)NCCC[CH]CC(F)(F)F + [H] | 416.2 |

| substituent | molecule | product | bond dissociation enthalpy (kJ/mol) |
| --- | --- | --- | --- |
| benzyl | O=C(NCBr)c1cccc(Cc2ccccc2)c1 | O=C(NCBr)c1cc[c]c(Cc2ccccc2)c1 + [H] | 471.5 |
| ethyl | CCc1cccc(C(=O)NCBr)c1 | CCc1[c]ccc(C(=O)NCBr)c1 + [H] | 472.2 |
| aminomethyl | NCc1cccc(C(=O)NCBr)c1 | NCc1[c]ccc(C(=O)NCBr)c1 + [H] | 472.2 |
| hydroxymethyl | O=C(NCBr)c1cccc(CO)c1 | O=C(NCBr)c1cc[c]c(CO)c1 + [H] | 472.7 |
| methylthio | CSc1cccc(C(=O)NCBr)c1 | CSc1[c]ccc(C(=O)NCBr)c1 + [H] | 473.1 |
| acetamido | CC(=O)Nc1cccc(C(=O)NCBr)c1 | CC(=O)Nc1[c]ccc(C(=O)NCBr)c1 + [H] | 473.8 |
| methoxy | COc1cccc(C(=O)NCBr)c1 | COc1[c]ccc(C(=O)NCBr)c1 + [H] | 474.0 |
| carboxy | O=C(O)c1cccc(C(=O)NCBr)c1 | O=C(O)c1[c]ccc(C(=O)NCBr)c1 + [H] | 477.9 |
| ethynyl | C#Cc1cccc(C(=O)NCBr)c1 | C#Cc1[c]ccc(C(=O)NCBr)c1 + [H] | 478.3 |
| trifluoromethyl | O=C(NCBr)c1cccc(C(F)(F)F)c1 | O=C(NCBr)c1cc[c]c(C(F)(F)F)c1 + [H] | 479.0 |
| chloro | O=C(NCBr)c1cccc(Cl)c1 | O=C(NCBr)c1cc[c]c(Cl)c1 + [H] | 480.3 |
| cyano | N#Cc1cccc(C(=O)NCBr)c1 | N#Cc1[c]ccc(C(=O)NCBr)c1 + [H] | 480.8 |
~~~

im like 20% native, and everyone back home is anywhere from 5-30% native and the butthurt is absolutely fucking insane from them on my goybook about EVERYTHING to do with indians

like jesus fucking christ what compels people to identify so strongly with a tiny minority of blood they have but it would never cross their mind for a second to empathize with whats going on with whites even though thats the rest of their blood

natives aren't even a unique fucking race that is going extinct, go to fucking serbia and mongolia you'lll find plenty more

To think white people couldnt kill people like you makes me wonder why the rrest of the world would allow you to persist such atrocity without world implosional suicide via cern maybe we need to reconsider options

>Mfw seeing people who are 1/8 or 1/16 Aboriginal and remainder white who have a sense of entitlement that their "people" have been wronged and continue to be persecuted by the racist Australian government and society

Truly fucking blows my mind

Minimum qualification for "Aboriginal" in Australia is 1/32

I'm friends with a girl who is 1/32 (Has fair skin, blonde hair, blue eyes, absolutely no indication of anything but European) and that qualifies her for assistance at University

Luckily she doesn't brag about it and knows fully well that Its bullshit that she even qualifies (Or the fact that there's special assistance to begin with), but hey If you qualify better fucking jew the Government out of everything its offering you.

Commies invented the victim complex.
And it is very effective.

>wanting your oil to be shipped through boring pipes
>not wanting your oil to be shipped on badass trains
it's almost like you don't want to see the return of the age of the railroad.


Fun fact -40 is the same in Celsius and Fahrenheit

Implying the railroad will ever be replaced by something that can efficiently move that much weight at once.

Fucking bigfoot.

what if someone throws a match into it ?